# Material
'''
# Relaxed crystal structures (calculated, from a machine-learned potential, ±0.05 eV per atom)

DyCu3Ga2
Space group P6/mmm (No. 191), 6 atoms in the conventional cell
Cell: a = 5.240 Å, c = 3.952 Å
Dy ×1 at 0.0000 0.0000 0.0000; neighbours 6 Ga at 3.03 Å, 12 Cu at 3.28 Å, 2 Dy at 3.95 Å
Ga ×2 at 0.3333 0.6667 0.0000; neighbours 6 Cu at 2.49 Å, 3 Ga at 3.03 Å, 3 Dy at 3.03 Å
Cu ×3 at 0.0000 0.5000 0.5000; neighbours 4 Ga at 2.49 Å, 4 Cu at 2.62 Å, 4 Dy at 3.28 Å
Volume 94.0 Å³ per formula unit, formation energy -2.19 eV per formula unit

---

Eu2Al3Ga
Space group R-3m (No. 166), 18 atoms in the conventional cell
Cell: a = 5.656 Å, c = 14.115 Å
Eu ×6 at 0.6667 0.3333 0.2075; neighbours 3 Ga at 3.32 Å, 9 Al at 3.34 Å, 4 Eu at 3.46–3.55 Å
Al ×9 at 0.5000 0.5000 0.0000; neighbours 4 Al at 2.83 Å, 2 Ga at 2.86 Å, 6 Eu at 3.34 Å
Ga ×3 at 0.3333 0.6667 0.1667; neighbours 6 Al at 2.86 Å, 6 Eu at 3.32 Å
Volume 130.4 Å³ per formula unit, formation energy -2.62 eV per formula unit

---

Cs2LiYCl6
Space group Fm-3m (No. 225), 40 atoms in the conventional cell
Cell: a = 10.353 Å
Cs ×8 at 0.2500 0.2500 0.7500; neighbours 12 Cl at 3.66 Å
Li ×4 at 0.0000 0.0000 0.5000; neighbours 6 Cl at 2.56 Å
Y ×4 at 0.5000 0.0000 0.5000; neighbours 6 Cl at 2.61 Å
Cl ×24 at 0.2524 0.0000 0.0000; neighbours 1 Li at 2.56 Å, 1 Y at 2.61 Å, 4 Cs at 3.66 Å
Volume 277.5 Å³ per formula unit, formation energy -25.04 eV per formula unit

---

Ag2PbO2
Space group C2/c (No. 15), 20 atoms in the conventional cell
Cell: a = 8.598 Å, b = 8.673 Å, c = 6.031 Å, β = 130.76 °
Ag ×4 at 0.0000 0.5000 0.0000; neighbours 2 O at 2.09 Å
Ag ×4 at 0.7500 0.7500 0.0000; neighbours 2 O at 2.09 Å
Pb ×4 at 0.0000 0.8776 0.7500; neighbours 4 O at 2.21–2.42 Å
O ×8 at 0.3102 0.5526 0.7440; neighbours 2 Ag at 2.09 Å, 2 Pb at 2.21–2.42 Å
Volume 85.2 Å³ per formula unit, formation energy -2.88 eV per formula unit

---

Na3AgAl3Si3BrO12
Space group Cc (No. 9), 92 atoms in the conventional cell
Cell: a = 12.566 Å, b = 12.575 Å, c = 8.893 Å, β = 90.01 °
Na ×4 at 0.4356 0.2505 0.1879; neighbours 5 O at 2.31–3.04 Å, 1 Br at 2.86 Å
Na ×4 at 0.5635 0.2498 0.6861; neighbours 5 O at 2.31–3.05 Å, 1 Br at 2.86 Å
Na ×4 at 0.2506 0.9373 0.3131; neighbours 6 O at 2.31–3.05 Å, 1 Br at 2.86 Å
Al ×4 at 0.5009 0.9996 0.7498; neighbours 4 O at 1.74 Å
Al ×4 at 0.8743 0.8758 0.5012; neighbours 4 O at 1.74 Å
Al ×4 at 0.6249 0.3749 0.0004; neighbours 4 O at 1.74 Å
Si ×4 at 0.6248 0.8748 0.5002; neighbours 4 O at 1.62 Å
Si ×4 at 0.4999 0.4997 0.2500; neighbours 4 O at 1.62 Å
Si ×4 at 0.3753 0.8748 0.0009; neighbours 4 O at 1.62 Å
Ag ×4 at 0.7502 0.9169 0.8347; neighbours 3 O at 2.43 Å, 1 Br at 2.60 Å
Br ×4 at 0.2500 0.2468 0.0015; neighbours 1 Ag at 2.60 Å, 3 Na at 2.86 Å
O ×4 at 0.6061 0.9549 0.3596; neighbours 1 Si at 1.62 Å, 1 Al at 1.74 Å, 1 Ag at 2.43 Å, 1 Na at 3.05 Å
O ×4 at 0.4548 0.1052 0.6413; neighbours 1 Si at 1.62 Å, 1 Al at 1.74 Å, 2 Na at 2.31–3.03 Å
O ×4 at 0.7443 0.8933 0.5634; neighbours 1 Si at 1.62 Å, 1 Al at 1.74 Å, 1 Ag at 2.43 Å
O ×4 at 0.3946 0.2454 0.4415; neighbours 1 Si at 1.62 Å, 1 Al at 1.74 Å, 2 Na at 2.31–3.04 Å
O ×4 at 0.5421 0.1052 0.1367; neighbours 1 Si at 1.62 Å, 1 Al at 1.74 Å, 1 Na at 2.31 Å
O ×4 at 0.6055 0.2451 0.9392; neighbours 1 Si at 1.62 Å, 1 Al at 1.74 Å, 1 Na at 2.31 Å
O ×4 at 0.8994 0.9599 0.3495; neighbours 1 Si at 1.62 Å, 1 Al at 1.74 Å, 1 Ag at 2.44 Å, 1 Na at 3.03 Å
O ×4 at 0.4623 0.4009 0.6477; neighbours 1 Si at 1.62 Å, 1 Al at 1.74 Å, 1 Na at 2.31 Å
'''

# Request
Which lines further up have "Volume" in them? List them unchanged.

# Reply
Volume 94.0 Å³ per formula unit, formation energy -2.19 eV per formula unit
Volume 130.4 Å³ per formula unit, formation energy -2.62 eV per formula unit
Volume 277.5 Å³ per formula unit, formation energy -25.04 eV per formula unit
Volume 85.2 Å³ per formula unit, formation energy -2.88 eV per formula unit